Write out the line further on that has "1.74–1.83".

Crystal structures (computed, machine-learned potential, ±3 kJ/mol per atom)

### ZnPb2MoO6
Space group Fm-3m (No. 225), 40 atoms in the conventional cell
Cell: a = 7.935 Å
Zn ×4 at 0.0000 0.0000 0.0000; neighbours 6 O at 2.06 Å
Mo ×4 at 0.5000 0.0000 0.0000; neighbours 6 O at 1.91 Å
Pb ×8 at 0.7500 0.7500 0.2500; neighbours 12 O at 2.81 Å
O ×24 at 0.7598 0.0000 0.5000; neighbours 1 Mo at 1.91 Å, 1 Zn at 2.06 Å, 4 Pb at 2.81 Å
Volume 124.9 Å³ per formula unit, formation energy -1532 kJ/mol

---

### Pr2Mo3O12
Space group C2/c (No. 15), 204 atoms in the conventional cell
Cell: a = 16.773 Å, b = 11.700 Å, c = 15.855 Å, β = 108.47 °
Pr ×8 at 0.9943 0.6245 0.9123; neighbours 8 O at 2.40–2.52 Å
Pr ×8 at 0.3341 0.3774 0.5234; neighbours 8 O at 2.39–2.52 Å
Pr ×8 at 0.6657 0.6270 0.8029; neighbours 8 O at 2.40–2.50 Å
Mo ×8 at 0.1708 0.3754 0.6382; neighbours 4 O at 1.74–1.81 Å
Mo ×8 at 0.8337 0.6306 0.6907; neighbours 5 O at 1.76–2.74 Å
Mo ×4 at 0.0000 0.8717 0.7500; neighbours 4 O at 1.73–1.82 Å
Mo ×8 at 0.1625 0.3847 0.9655; neighbours 4 O at 1.74–1.83 Å
Mo ×8 at 0.0068 0.1272 0.9212; neighbours 4 O at 1.75–1.82 Å
O ×8 at 0.0452 0.1972 0.6782; neighbours 1 Mo at 1.75 Å, 1 Pr at 2.48 Å
O ×8 at 0.0751 0.4592 0.9867; neighbours 1 Mo at 1.83 Å, 2 Pr at 2.44–2.46 Å
O ×8 at 0.2574 0.4533 0.6225; neighbours 1 Mo at 1.80 Å, 2 Pr at 2.49 Å
O ×8 at 0.7843 0.6831 0.9345; neighbours 1 Mo at 1.74 Å, 1 Pr at 2.47 Å
O ×8 at 0.2356 0.4811 0.9457; neighbours 2 Mo at 1.77–2.74 Å, 1 Pr at 2.39 Å
O ×8 at 0.9135 0.5508 0.6678; neighbours 1 Mo at 1.76 Å, 1 Pr at 2.45 Å
O ×8 at 0.0981 0.4679 0.6595; neighbours 1 Mo at 1.74 Å, 1 Pr at 2.44 Å
O ×8 at 0.9521 0.7744 0.9926; neighbours 1 Mo at 1.75 Å, 1 Pr at 2.40 Å
O ×8 at 0.7561 0.5541 0.7196; neighbours 1 Mo at 1.76 Å, 1 Pr at 2.46 Å
O ×8 at 0.8817 0.6994 0.4639; neighbours 1 Mo at 1.81 Å, 2 Pr at 2.52 Å
O ×8 at 0.8888 0.7117 0.7846; neighbours 1 Mo at 1.76 Å, 1 Pr at 2.45 Å
O ×8 at 0.9498 0.7954 0.6464; neighbours 1 Mo at 1.82 Å, 2 Pr at 2.47–2.51 Å
O ×8 at 0.1283 0.2864 0.8779; neighbours 1 Mo at 1.75 Å, 1 Pr at 2.40 Å
O ×8 at 0.4270 0.4493 0.4472; neighbours 1 Mo at 1.76 Å, 1 Pr at 2.41 Å
O ×8 at 0.5918 0.5456 0.9012; neighbours 1 Mo at 1.82 Å, 2 Pr at 2.43–2.47 Å
O ×8 at 0.7814 0.7173 0.5930; neighbours 1 Mo at 1.83 Å, 2 Pr at 2.47 Å
O ×8 at 0.2091 0.2826 0.7278; neighbours 1 Mo at 1.74 Å, 1 Pr at 2.41 Å
O ×8 at 0.4249 0.4616 0.7683; neighbours 1 Mo at 1.73 Å, 1 Pr at 2.50 Å
Volume 245.9 Å³ per formula unit, formation energy -4309 kJ/mol

---

### Pr5Mo3O16
Space group P-4 (No. 81), 96 atoms in the conventional cell
Cell: a = 10.986 Å, c = 10.987 Å
Pr ×4 at 0.4987 0.7567 0.7506; neighbours 8 O at 2.35–2.56 Å
Pr ×4 at 0.9982 0.2584 0.2476; neighbours 8 O at 2.33–2.59 Å
Pr ×2 at 0.5000 0.0000 0.5071; neighbours 8 O at 2.36–2.55 Å
Pr ×2 at 0.5000 0.0000 0.9946; neighbours 8 O at 2.35–2.55 Å
Pr ×4 at 0.7486 0.7455 0.4991; neighbours 8 O at 2.28–2.63 Å
Pr ×4 at 0.2480 0.7478 0.0014; neighbours 8 O at 2.28–2.65 Å
Mo ×4 at 0.9988 0.7495 0.7492; neighbours 4 O at 1.77 Å
Mo ×1 at 0.5000 0.5000 0.5000; neighbours 4 O at 1.78 Å
Mo ×1 at 0.5000 0.5000 0.0000; neighbours 4 O at 1.78 Å
Mo ×4 at 0.4998 0.7494 0.2497; neighbours 4 O at 1.83 Å
Mo ×1 at 0.0000 0.0000 0.5000; neighbours 4 O at 1.78 Å
Mo ×1 at 0.0000 0.0000 0.0000; neighbours 4 O at 1.84 Å
O ×4 at 0.3808 0.3323 0.3332; neighbours 1 Mo at 1.83 Å, 2 Pr at 2.47–2.54 Å
O ×4 at 0.6203 0.3318 0.1674; neighbours 1 Mo at 1.83 Å, 2 Pr at 2.49–2.56 Å

Mo ×8 at 0.1625 0.3847 0.9655; neighbours 4 O at 1.74–1.83 Å